Everything we need to know about Instagram story

atena valizade
6 min readFeb 10, 2022


Instagram took Snapshot’s idea of narrative capabilities and enlarged it to meet the needs of the audience, to the point that we now have a plethora of various features, formats, and effects for each story, all of which must be used in some way. Yes, that is necessary.

In this blog post, we’ll discuss why. In fact, in this post, we’ll go over all of the elements and capabilities that Instagram offers for creating a story, as well as why you should use each one.

Instagram story feature

Instagram Story Features

The Instagram Story Photo Size allows us 9:16 seconds and 15 seconds to interact with our viewers and grow our following. The more interesting the story and content we offer with people in the form of images and videos, the more time they spend on our page commenting, expressing their opinion, and generally connecting with us.

The Instagram algorithm places a high value on these factors and uses them to determine whether or not to show our content in the Explore area or as a consequence of a user’s search. All of the features and capabilities that Instagram Story provides, as well as the things we anticipate to see, are identical. All of these characteristics will be introduced in the following sections.

Different modes of Instagram story

(a data listing from elsewhere)
+++
Relaxed crystal structures (calculated, from a machine-learned potential, ±0.05 eV per atom)

### CuFeS2
Space group P-4m2 (No. 115), 4 atoms in the conventional cell
Cell: a = 3.595 Å, c = 5.623 Å
Fe ×1 at 0.5000 0.5000 0.0000; neighbours 4 S at 2.25 Å
Cu ×1 at 0.5000 0.5000 0.5000; neighbours 4 S at 2.31 Å
S ×2 at 0.5000 0.0000 0.7579; neighbours 2 Fe at 2.25 Å, 2 Cu at 2.31 Å
Volume 72.7 Å³ per formula unit, formation energy -1.06 eV per formula unit

### VN
Space group P6_3/mmc (No. 194), 4 atoms in the conventional cell
Cell: a = 2.761 Å, c = 5.250 Å
V ×2 at 0.0000 0.0000 0.0000; neighbours 6 N at 2.06 Å, 8 V at 2.62–2.76 Å
N ×2 at 0.6667 0.3333 0.7500; neighbours 6 V at 2.06 Å
Volume 17.3 Å³ per formula unit, formation energy -2.17 eV per formula unit

### AgCuPO4
Space group P2_1/c (No. 14), 28 atoms in the conventional cell
Cell: a = 7.781 Å, b = 5.600 Å, c = 7.481 Å, β = 99.14 °
Cu ×4 at 0.4132 0.3798 0.1440; neighbours 4 O at 1.90–2.00 Å
Ag ×4 at 0.0703 0.3896 0.8072; neighbours 5 O at 2.33–2.60 Å
P ×4 at 0.7255 0.3839 0.5077; neighbours 4 O at 1.52–1.57 Å
O ×4 at 0.6815 0.5560 0.3446; neighbours 1 P at 1.55 Å, 1 Cu at 1.96 Å, 1 Ag at 2.41 Å
O ×4 at 0.7280 0.5180 0.6859; neighbours 1 P at 1.53 Å, 1 Cu at 1.90 Å, 1 Ag at 2.60 Å
O ×4 at 0.8990 0.2600 0.5102; neighbours 1 P at 1.52 Å, 3 Ag at 2.33–2.51 Å
O ×4 at 0.5762 0.1931 0.4828; neighbours 1 P at 1.57 Å, 2 Cu at 1.93–2.00 Å
Volume 80.4 Å³ per formula unit, formation energy -11.33 eV per formula unit

### Sc4Co3Sb4
Space group Pm (No. 6), 11 atoms in the conventional cell
Cell: a = 6.803 Å, b = 4.256 Å, c = 7.272 Å, β = 90.64 °
Sc ×1 at 0.5017 0.0000 0.2770; neighbours 5 Co at 2.80–3.39 Å, 6 Sb at 2.95–3.12 Å, 4 Sc at 3.42–3.86 Å
Sc ×1 at 0.9986 0.0000 0.2149; neighbours 5 Co at 2.75–3.35 Å, 6 Sb at 2.93–3.26 Å, 4 Sc at 3.42–3.77 Å
Sc ×1 at 0.5003 0.5000 0.7203; neighbours 4 Co at 2.77–3.39 Å, 6 Sb at 2.92–3.06 Å, 4 Sc at 3.38–3.86 Å
Sc ×1 at 0.0088 0.5000 0.7870; neighbours 4 Co at 2.77–3.07 Å, 6 Sb at 2.90–3.21 Å, 4 Sc at 3.38–3.77 Å
Co ×1 at 0.1461 0.0000 0.5691; neighbours 4 Sb at 2.53–2.60 Å, 6 Sc at 2.75–3.39 Å, 2 Co at 3.07 Å
Co ×1 at 0.3457 0.5000 0.0712; neighbours 4 Sb at 2.50–2.58 Å, 6 Sc at 2.77–3.35 Å
Co ×1 at 0.8530 0.5000 0.4328; neighbours 4 Sb at 2.54–2.65 Å, 6 Sc at 2.77–3.39 Å, 2 Co at 3.07 Å
Sb ×1 at 0.7653 0.0000 0.6035; neighbours 3 Co at 2.54–2.60 Å, 6 Sc at 2.92–3.26 Å
Sb ×1 at 0.2705 0.0000 0.9048; neighbours 3 Co at 2.50–2.57 Å, 6 Sc at 2.90–3.12 Å
Sb ×1 at 0.2331 0.5000 0.4012; neighbours 4 Co at 2.53–2.60 Å, 6 Sc at 2.93–3.21 Å
Sb ×1 at 0.7241 0.5000 0.0880; neighbours 2 Co at 2.58–2.65 Å, 6 Sc at 2.94–3.06 Å
Volume 210.5 Å³ per formula unit, formation energy -8.71 eV per formula unit

### Nb25S48
Space group Cm (No. 8), 146 atoms in the conventional cell
Cell: a = 14.175 Å, b = 19.911 Å, c = 11.497 Å, β = 122.74 °
Nb ×4 at 0.1676 0.1668 0.0045; neighbours 6 S at 2.45–2.50 Å
Nb ×4 at 0.6685 0.1684 0.5034; neighbours 6 S at 2.42–2.48 Å
Nb ×4 at 0.6686 0.7481 0.7501; neighbours 6 S at 2.45–2.48 Å
Nb ×4 at 0.6679 0.2487 0.2513; neighbours 6 S at 2.46–2.48 Å
Nb ×4 at 0.6613 0.9174 0.2455; neighbours 6 S at 2.46–2.52 Å
Nb ×4 at 0.1682 0.8340 0.5038; neighbours 6 S at 2.46–2.48 Å
Nb ×2 at 0.1680 0.0000 0.5020; neighbours 6 S at 2.46–2.47 Å
Nb ×4 at 0.1680 0.9183 0.7474; neighbours 6 S at 2.45–2.51 Å
Nb ×4 at 0.6685 0.9170 0.7464; neighbours 6 S at 2.45–2.48 Å
Nb ×4 at 0.6674 0.8345 0.0026; neighbours 6 S at 2.45–2.48 Å
+++

Instagram, at the very beginning of storytelling, provides a variety of unique and exciting ways to generate content. We can choose and use any of the following modes from the list at the bottom of the tale page, depending on our needs:

Normal story: We may quickly select and save our photo or movie from the gallery in normal mode. We can also instantaneously shoot images and videos. To record the video, we need to take a photo on the narrative screen where the camera is active, then click and hold the button at the bottom of the screen for a few seconds.

Boomrang’s Story: With Boomrang, we can capture many images in a row. He then combines these shots by repeating the frame in a very short amount of time, creating intriguing moving images. These animations can be saved and used as GIF files.

Hands-free story: As previously stated, in normal mode, we must hold the button at the bottom of the screen during the recording period to make the movie instantaneous. By selecting Hands-free mode, you no longer need to do this; when recording begins, click the button once and then again to stop recording.

Reels: Making videos is also a part of Reels. The distinction between this mode and others is that the video may be rapidly modified with different filters and effects by selecting the rails. It also allows you to upload music and audio files. Because Rails has its own page in the hashtag search section, it will be more likely to be seen by people.

Superzoom: When we select Superzoom and start recording video, the subject in front of the camera zooms in 3 steps, from small to large. Instagram adds a scary song and background to this short video, making it even more appealing.

Live: In this case, we can communicate directly with our audience and talk to them. As stated in the Comprehensive Live Guide, we can hold live for two or four people. Followers can join our live and chat while expressing their feelings and opinions in the comments.

8 Instagram solutions to increase story traffic

Instagram did not end the story here. This platform also provides users with tools to make the story more attractive and visible. As mentioned, these tools increase our level of interaction and engagement with our audience.

On the other hand, they act as a guide for Instagram’s own algorithm and show it which content should be displayed in the Explorer section or in other users’ search results. It is easy to use these strategies and tools:

Using Instagram Editing Tools: At the top of the story page, there are tools for editing content. Using them, we can insert text on the content, draw different lines or drawings, change their colors, and insert different stickers. That way, our content will not be just a photo or video, it will be more interactive.

Insert Location: Location is one of the options in the sticker at the top of the page. If we search and select Location in this section, we can insert our desired location in the video or photo.

The geographical location helps us to tell more of our story. When a user searches for this city or geographic location, Instagram will show them this content in the results.

Quiz and Pull Question: Two- or multiple-choice questions and polls are another way to increase interaction with the audience and provide a good opportunity to get to know them and their opinions. On the other hand, it makes the audience spend more time on our page and story, which again means increasing their participation.

These three features are also available in the stickers section: In this section, you can search and select Pull for two-choice questions and quizzes, Quiz for four-choice questions, and Question for questions that need descriptive answers. Then we can enter the questions, options and correct answers. Finally, by dragging the story page upwards, it will be possible to see the poll results.

Count down: Another attractive way to accompany the recipient is to let them know before the event, live or upload a new post. Count down can be used as a calendar or clock to reach the desired time. This way, if this is done correctly, the contact will return to our page.

We can also find the countdown with the same name in the stickers section and then set the time. Next to this sticker, the Remind me option is displayed to the user, who, by selecting it, will receive a notification from us to visit the page in due time.

Use of filters: The use of filters and effects make the story more attractive and accompany the audience. By clicking on the emoticon icon on the story page, these effects and filters will be visible and by selecting any of them, they will be applied immediately in the image. Filters are categorized by topic. So we can easily go to the Brows filters section, search for different and new filters based on our favorite subject and, if desired, save them for reuse.
Inserting hashtags: Hashtags make our story appear to the audience by searching for them. In this way, we will increase the chances of our story becoming more popular.

Instagram allows us to use up to 10 hashtags in our story. To insert them, we can select the #Hashtag option from the sticker section, or simply type our hashtags at the top of the page by selecting the text. Due to the small space and unsuitable image created by inserting hashtags in the content, we can reduce their size and hide them under stickers or images.

Mentioning people related to the story: Mentioning people in the Instagram story is easily possible by typing the @ symbol and their username. By doing this, they will receive a notification and will be informed of our story. By mentioning people, we will provide space for them to get to know and interact more with them, and as a result, we will expand our communication network on Instagram.

Linking: Sometimes it is necessary to direct the audience to the download, purchase or any other page of a site; To insert the link, Instagram has placed a link icon at the top of the story page. By clicking on it and from the Weblink section in the new page, we can insert our link. Finally, the user opens the link by dragging our story page up. Of course, at the moment, the ability to put links in the story is only available for commercial pages that have more than 10 followers.


